**Data**
____________
# Crystal structures (computed, ±0.05 eV/atom)

CaMg3
Space group Pm-3m (No. 221), 4 atoms in the conventional cell
Cell: a = 4.767 Å
Ca ×1 at 0.0000 0.0000 0.0000; neighbours 12 Mg at 3.37 Å
Mg ×3 at 0.5000 0.0000 0.5000; neighbours 8 Mg at 3.37 Å, 4 Ca at 3.37 Å
Volume 108.3 Å³ per formula unit, formation energy -0.019 eV/atom

---

RbOsN2
Space group Pbcm (No. 57), 32 atoms in the conventional cell
Cell: a = 7.628 Å, b = 6.206 Å, c = 12.306 Å
Rb ×4 at 0.6336 0.7500 0.0000; neighbours 10 N at 3.14–3.77 Å
Rb ×4 at 0.8955 0.5749 0.2500; neighbours 7 N at 2.93–3.39 Å
Os ×4 at 0.8657 0.2500 0.0000; neighbours 4 N at 1.86 Å
Os ×4 at 0.6120 0.1324 0.2500; neighbours 4 N at 1.85–1.89 Å
N ×4 at 0.5735 0.8337 0.2500; neighbours 2 Os at 1.88 Å, 3 Rb at 2.93–3.15 Å
N ×8 at 0.7255 0.2044 0.3782; neighbours 2 Os at 1.85 Å, 5 Rb at 3.08–3.77 Å
N ×4 at 0.0000 0.5000 0.5000; neighbours 2 Os at 1.86 Å, 4 Rb at 3.20–3.21 Å
Volume 72.8 Å³ per formula unit, formation energy 0.307 eV/atom
____________

**Task**
One line above contains "---". Quote it in full.

**Answer**
---